Converting CFS2 scenery

huub vink

Staff member
In the FSX forum I saw Papi's request to make new FSX WWII Luftwaffe scenery available for FS2004. As there are too many differences this is very hard to do or perhaps even nearly impossible.

As there are Luftwaffe airfields available in the CFS2 library, I was wondering whether it is possible to use these in FS2004 or whether these is an easy way to convert then into something usable in FS2004.

Thanks for your answers,
In the FSX forum I saw Papi's request to make new FSX WWII Luftwaffe scenery available for FS2004. As there are too many differences this is very hard to do or perhaps even nearly impossible.

As there are Luftwaffe airfields available in the CFS2 library, I was wondering whether it is possible to use these in FS2004 or whether these is an easy way to convert then into something usable in FS2004.

Thanks for your answers,

What follows is simulation data that someone left in the piece.
+++
## Relaxed crystal structures (calculated, machine-learned potential, ±3 kJ/mol per atom)

Cs2PdI6
Space group I4/mmm (No. 139), 18 atoms in the conventional cell
Cell: a = 8.870 Å, c = 9.108 Å
Cs ×4; neighbours 12 I at 3.91–4.52 Å
Pd ×2; neighbours 6 I at 2.62–3.16 Å
I ×8; neighbours 1 Pd at 2.62 Å, 4 Cs at 3.91 Å
I ×4; neighbours 1 I at 2.79 Å, 1 Pd at 3.16 Å, 4 Cs at 4.52 Å
Volume 358.3 Å³ per formula unit, formation energy -799 kJ/mol

Cs2Pr10Ru2I17
Space group C2/m (No. 12), 62 atoms in the conventional cell
Cell: a = 13.602 Å, b = 18.229 Å, c = 9.902 Å, β = 96.06 °
Cs ×4; neighbours 12 I at 4.05–4.40 Å
Pr ×8; neighbours 5 I at 3.19–3.35 Å
Pr ×4; neighbours 5 I at 3.15–3.33 Å
Pr ×4; neighbours 4 I at 3.22–3.35 Å
Pr ×4; neighbours 5 I at 3.14–3.34 Å
Ru ×4
I ×8; neighbours 2 Pr at 3.14–3.19 Å, 2 Cs at 4.21–4.23 Å
I ×8; neighbours 3 Pr at 3.15–3.35 Å, 1 Cs at 4.40 Å
I ×4; neighbours 3 Pr at 3.19–3.33 Å, 2 Cs at 4.34 Å
I ×8; neighbours 3 Pr at 3.22–3.23 Å, 1 Cs at 4.05 Å
I ×4; neighbours 3 Pr at 3.23–3.35 Å, 2 Cs at 4.32 Å
I ×2; neighbours 4 Pr at 3.17–3.24 Å
Volume 1220.8 Å³ per formula unit, formation energy -4251 kJ/mol

CsRbI2
Space group Imm2 (No. 44), 8 atoms in the conventional cell
Cell: a = 5.049 Å, b = 9.352 Å, c = 8.712 Å
Cs ×2; neighbours 6 I at 3.73–3.75 Å
Rb ×2; neighbours 6 I at 3.70–3.75 Å
I ×4; neighbours 3 Rb at 3.70–3.75 Å, 3 Cs at 3.73–3.75 Å
Volume 205.7 Å³ per formula unit, formation energy -660 kJ/mol

Cs2RbScI6
Space group Fm-3m (No. 225), 40 atoms in the conventional cell
Cell: a = 12.413 Å
Cs ×8; neighbours 12 I at 4.40 Å
Rb ×4; neighbours 6 I at 3.36 Å
Sc ×4; neighbours 6 I at 2.85 Å
I ×24; neighbours 1 Sc at 2.85 Å, 1 Rb at 3.36 Å, 4 Cs at 4.40 Å
Volume 478.1 Å³ per formula unit, formation energy -1557 kJ/mol

CsRe6Se8I3
Space group P2_1/c (No. 14), 72 atoms in the conventional cell
Cell: a = 6.535 Å, b = 19.568 Å, c = 16.315 Å, β = 106.49 °
Cs ×4; neighbours 6 I at 3.89–4.76 Å, 6 Se at 3.91–4.55 Å
Re ×4; neighbours 5 Se at 2.51–2.62 Å, 4 Re at 2.61 Å
Re ×4; neighbours 4 Se at 2.50 Å, 4 Re at 2.61–2.67 Å, 1 I at 2.75 Å
Re ×4; neighbours 5 Se at 2.50–2.62 Å, 4 Re at 2.61 Å
Re ×4; neighbours 4 Se at 2.50 Å, 4 Re at 2.61–2.67 Å, 1 I at 2.81 Å
Re ×4; neighbours 4 Se at 2.50 Å, 4 Re at 2.61–2.66 Å, 1 I at 2.75 Å
Re ×4; neighbours 4 Se at 2.50–2.52 Å, 4 Re at 2.62–2.66 Å, 1 I at 2.80 Å
Se ×4; neighbours 4 Re at 2.50–2.62 Å
Se ×4; neighbours 3 Re at 2.51 Å, 1 Cs at 3.91 Å
Se ×4; neighbours 3 Re at 2.51 Å, 1 Cs at 3.98 Å
Se ×4; neighbours 4 Re at 2.50–2.62 Å
Se ×4; neighbours 3 Re at 2.51 Å, 1 Cs at 4.06 Å
Se ×4; neighbours 3 Re at 2.50 Å, 1 Cs at 4.53 Å
Se ×4; neighbours 3 Re at 2.50 Å, 1 Cs at 4.55 Å
Se ×4; neighbours 3 Re at 2.51 Å, 1 Cs at 3.98 Å
I ×4; neighbours 2 Re at 2.80 Å, 2 Cs at 4.14–4.76 Å
I ×4; neighbours 1 Re at 2.75 Å, 2 Cs at 3.91–3.93 Å
I ×4; neighbours 1 Re at 2.75 Å, 2 Cs at 3.89–3.92 Å
Volume 500.1 Å³ per formula unit, formation energy -1001 kJ/mol

Cs3SbI6
Space group Fm-3m (No. 225), 40 atoms in the conventional cell
Cell: a = 12.906 Å
Cs ×8; neighbours 12 I at 4.57 Å
Cs ×4; neighbours 6 I at 3.49 Å
Sb ×4; neighbours 6 I at 2.97 Å
I ×24; neighbours 1 Sb at 2.97 Å, 5 Cs at 3.49–4.57 Å
Volume 537.4 Å³ per formula unit, formation energy -1084 kJ/mol

Cs2TlSbI6
Space group Fm-3m (No. 225), 40 atoms in the conventional cell
Cell: a = 12.318 Å
Cs ×8; neighbours 12 I at 4.36 Å
Tl ×4; neighbours 6 I at 3.19 Å
Sb ×4; neighbours 6 I at 2.97 Å
+++

Hi Huub,

Quite a lot of cfs2 scenery drops straight into Fs2004 with no adjustments; however the scenery coordinates used between the 2 platforms are not exactly the same, so some element of trial and error is needed; and Fs2004 does not seem to support the later GSL type of Cfs2 scenery.

Hope this helps


Hey Pete,

Thanks for your fast reply :biggrin-new:. It sounds a bit like Greek to me, but I do understand that it more or less should work (like most CFS2 aircraft work in FS2004 as well).
Its also clear that some object can be misplaces do to a difference in coordinates.

Now if I only knew where to find these coordinates and how to change them :biggrin-new: .

Huub, a friend of mine from my CFS2 days, Ted Miller (crossram), had started to do a beta of Gilze-Rijen when the Germans occupied it during the war, just a basic runway layout, with one building near it. I just tried to see if it works on FS9, and it did, but since Gilze is an airfield already in the sim, the overlays of the runways are way off from what they are now and what they were like during the war. So its a mess in that department,the WWII runways lay over the top of the modern one's, but it does show up without a problem. He did a WWII version of Bassingbourn in the UK, but its not showing up at all, probably need the correct coordinates, because when it loads in the sim, you are out over the ocean some where, no land in sight,lol
When we converted Maskrider's CFS2 NAS Glenview we found that it works but with a couple glitches.

One is that the runways for some reason are numbered backwards, with the arrival/departure headings the opposite of what they really are, and it couldn't be fixed in the AFCAD file as you might expect.

The other is that from certain low angles of view, the ramp pavement flickers and the underlying ground textures show through. That can't be fixed by fiddling with elevations in the AFCAD either. It's an issue that was common in FS2002 but never, to my knowledge, showed up in FS9 before.

If one can live with those glitches, the scenery works in FS9. I know I'm not the only one who's had fun with it.

On the other hand, when I tried Maskrider's CFS2 Solomon Islands the result was awful. Islands were in short supply but there were stretches of coastline all over the place. Not even remotely useful.

I seems to be a matter of trial and error to see what works and what doesn't.
Thanks for your replies guys. It sounds like it is at least worth to try.

There is a airfield package by Achim27619 in the CFS2 library, which covers 10 airfields in Belgium and the Netherlands, when they were in use by the Luftwaffe. I will try some of the airfields from this package and report back

@Eddie, When WWII was over the Royal Dutch Air Force, just kept using the airfields which were constructed by the Germans during the war. So in nearly all cases the post war runways are in the same position as they where during the war. The Luftwaffe parked their aircraft at quite a distance from the runways. This way the Allied bombers, could not destroy a large amount of aircraft and airfield infrastructure in one run.
When the Dutch took over the Luftwaffe airfields, they often abandoned the remote hangars, shelters and taxi tracks to reach these. When I served in the Dutch Air Force during the 70-ties and 80-ties many of the original Luftwaffe buildings were still in use. They were designed to look like local farmhouses and looked great and had walls over 3ft thick. Over the years these buildings were all replaced.
But as said in most cases the Dutch kept the old runways, which where extended in some cases. so runways should be in the same position and direction, however could have become a bit longer over the years.

Hi Huub,

All of the CFS2 scenery done in recent years, including Achim's work, uses the Global Scenery Layer (GSL) for the objects. This means only the airfield background bitmaps, runways, navaids, flattens and AFD entries are contained within the BGL files. The buildings won't show up, as FS2004 has no provision for GSL objects.

Over the last few years Cees Donker's API objects for CFS2 and FS2004 have been converted to GSL destructible objects by a number of talented people. I've been converting his FS2004 1940 era Dutch airfields for CFS2 use. This involved making a new background bitmap as well as converting the objects. In addition, I've made 1940 era renditions of Schiphol, Ypenburg, Ockenburg and De Zilk. I can send these to you if you wish, although they will be devoid of buildings.



  • Schiphol.jpg
    97.8 KB · Views: 12
Huub, Ted's Gilze was a pre-Alpha, very early in its design stage. When I tried it, his runway layout was turned to the right a bit. So the single runway there had 2 runways which looked like the shape of an X. Hard to match up CFS2 land class with FS9, especially when CFS2 didn't ship with Europe included, which was added in years later. But, if nothing else, we can just use the stock Gilze as a Luftwaffe base I suppose, beats not having it at all.

I did get the CFS2 GZR Calais Water Base to work, so have a regular runway there, plus the sea plane base to take off from. Now I can use Shessi's Do 24 from there,lol
Hi Kevin,

Thanks for the clear explanation and thanks for your generous offer. Your rendering of Schiphol looks very nice. But these are all airfields which are also done by Cees Donker. As they were done for FS2004 they include all the buildings and static models, so I prefer to stick with them. BTW Cees Donker did a very nice version of Fliegerhorst Katwijk, as it looked during the German occupation.
It seems when I want to have more Luftwaffe airfields in FS2004, I need to find a good tutorial somewhere :biggrin-new:.

Eddy, hopefully Ted will succeed to finish his work one day, and as you already mentioned, default Gilze-Rije (or in my case the Golden Wings version) will do as well.

Hi Huub,

Yes, I've converted Katwijk and the other Dutch airfields posted by Cees on this website. Do you know which website his FS2004 versions of Schiphol, Ypenburg, Ockenburg and De Zilk are found?
